Hunter Conditions

Hunter got more than anticipated late Thursday into Friday morning. Because many schools to the
east had been closed for the storm and staff shortages it got really crowded for a Friday. They seemed to have groomed early Thursday night as the cover firmed up significantly, then about 4 to five inches of light fresh on top , this made for an uneven surface, the powder quickly went to soft moguls with hard pack in between.
Vail was blowing light crazy and the first whales of the season appeared, but also caused some pretty scary stuff on Overlook, I am afraid
the weekend will be crazy with pent up demand.
1/12/22 Hunter Status Report - 49% of the terrain is open and 0% of Hunter West. Hunter north - 2 out of 6 trails. Still closed - Lower K27, Upper Crossover, Racers Edge.
As a point of comparison - Windham has 210 acres open out 285 acres or 74%.
Lots of rumors that Hunter West will not open this year.
I have no memory of Hunter West not opening (going back to the early 1970s).
1/12/22 Hunter Status Report - 49% of the terrain is open and 0% of Hunter West. Hunter north - 2 out of 6 trails. Still closed - Lower K27, Upper Crossover, Racers Edge.
As a point of comparison - Windham has 210 acres open out 285 acres or 74%.
Unrelated to the piece above, simulation data:
'''
Polymorphs of Li6V5SbO12 (computed, machine-learned potential, ±7 meV/atom)

A) C2, 238.4 Å³ per formula unit, relative energy 0 meV/atom; a = 5.193 Å, b = 8.995 Å, c = 10.352 Å, β = 99.6 °
   Li: 4 O at 1.86–2.02 Å
   V: 6 O at 2.03–2.09 Å
   Sb: 6 O at 1.97 Å
   O: 1 to 3 Li at 1.86–2.02 Å, 2 to 3 V at 2.03–2.09 Å, 0 to 1 Sb at 1.97 Å

B) C2/c, 238.4 Å³ per formula unit, relative energy 0 meV/atom; a = 5.192 Å, b = 8.994 Å, c = 20.489 Å, β = 94.9 °
   Li: 4 O at 1.86–2.02 Å
   V: 6 O at 2.03–2.09 Å
   Sb: 6 O at 1.97 Å
   O: 1 to 3 Li at 1.86–2.02 Å, 2 to 3 V at 2.03–2.09 Å, 0 to 1 Sb at 1.97 Å

* * *

Li4Z2V3Sb3O16, Z = Mn, Fe, Co and Ni, space group Cm (No. 8) (±0.03 eV per atom)

- Li4Mn2V3Sb3O16: a 10.491 Å, b 6.038 Å, c 9.830 Å, β 90.1 °, volume per formula unit 311.3 Å³, Z–O distance 2.03 Å, formation energy −59.81 eV per formula unit
- Li4Fe2V3Sb3O16: a 10.444 Å, b 6.025 Å, c 9.733 Å, β 90.7 °, volume per formula unit 306.2 Å³, Z–O distance 2.02 Å, formation energy −56.75 eV per formula unit
- Li4Co2V3Sb3O16: a 10.458 Å, b 6.004 Å, c 9.667 Å, β 90.6 °, volume per formula unit 303.5 Å³, Z–O distance 1.99 Å, formation energy −55.93 eV per formula unit
- Li4Ni2V3Sb3O16: a 10.449 Å, b 5.984 Å, c 9.594 Å, β 91.1 °, volume per formula unit 299.9 Å³, Z–O distance 2.00 Å, formation energy −55.64 eV per formula unit

* * *

Polymorphs of MgVSb4O12 (±7 meV/atom)

1) P1, 214.8 Å³ per formula unit, energy above the lowest 101 meV/atom
   Mg: 6 O at 1.96–2.56 Å
   V: 6 O at 1.91–2.16 Å
   Sb: 6 O at 1.92–2.19 Å
   O: 0 to 1 V at 1.91–2.16 Å, 2 Sb at 1.92–2.19 Å, 0 to 1 Mg at 1.96–2.56 Å
2) P1, 204.4 Å³ per formula unit, energy above the lowest 0 meV/atom
   Mg: 6 O at 2.04–2.26 Å
   V: 6 O at 1.80–2.14 Å
   Sb: 4 to 6 O at 1.91–2.30 Å
   O: 0 to 1 V at 1.80–2.14 Å, 1 to 3 Sb at 1.91–2.30 Å, 0 to 1 Mg at 2.04–2.26 Å
3) P1, 208.2 Å³ per formula unit, energy above the lowest 79 meV/atom
   Mg: 6 O at 1.99–2.25 Å
   V: 6 O at 2.07–2.12 Å
   Sb: 6 O at 1.89–2.10 Å
   O: 0 to 1 Mg at 1.99–2.25 Å, 2 Sb at 1.89–2.10 Å, 0 to 1 V at 2.07–2.12 Å


# Reactions of MnF2 with fluorides of the alkali metals (computed, from a machine-learned potential, ±5 kJ/mol)

element: Li, K, Rb, Cs
reaction: 2 LiF + MnF2 -> Li2MnF4, 2 KF + MnF2 -> K2MnF4, 2 RbF + MnF2 -> Rb2MnF4, 2 CsF + MnF2 -> Cs2MnF4
reaction energy per formula unit formed (kJ/mol): 23, −41, −64, −71
change in volume (%): 6.6, 0.0, −3.8, −6.9

---

# Reactions of RbF with fluorides of the 4d metals (±0.07 eV)

Y: reaction YF3 + 3 RbF = Rb3YF6; reaction energy per formula unit formed 0.18 eV. Ru: reaction RuF3 + 3 RbF = Rb3RuF6; reaction energy per formula unit formed -1.32 eV. Rh: reaction RhF3 + 3 RbF = Rb3RhF6; reaction energy per formula unit formed -1.47 eV.

---

# Reactions of NaF with fluorides of the lanthanides (±1 kcal/mol)

- La: reaction LaF3 + NaF ⟶ NaLaF4, energy per formula unit of product 1 kcal/mol, change in volume 5.7 %
- Pr: reaction PrF3 + NaF ⟶ NaPrF4, energy per formula unit of product −1 kcal/mol, change in volume 5.1 %
- Nd: reaction NdF3 + NaF ⟶ NaNdF4, energy per formula unit of product −2 kcal/mol, change in volume 4.8 %
- Sm: reaction SmF3 + NaF ⟶ NaSmF4, energy per formula unit of product −3 kcal/mol, change in volume 1.2 %
- Eu: reaction EuF3 + NaF ⟶ NaEuF4, energy per formula unit of product −3 kcal/mol, change in volume 1.0 %
- Ho: reaction HoF3 + NaF ⟶ NaHoF4, energy per formula unit of product −3 kcal/mol, change in volume 8.6 %
'''
Lots of rumors that Hunter West will not open this year.
I have no memory of Hunter West not opening (going back to the early 1970s).
they were making snow on racers and ikes i imagine that will be any day..
no cams on the westside, that would be crazy if it never opened
1/12/22 Hunter Status Report - 49% of the terrain is open and 0% of Hunter West. Hunter north - 2 out of 6 trails. Still closed - Lower K27, Upper Crossover, Racers Edge.
As a point of comparison - Windham has 210 acres open out 285 acres or 74%.
Lots of rumors that Hunter West will not open this year.
I have no memory of Hunter West not opening (going back to the early 1970s).
Wow. That is something
I really don't get it. Annapurna has been open for a handful of days each of the past 5 years, and I'm not sure that West Way was ever "officially"--certainly not from the top--in that time. These are two of the best trails on the mountain. With the width of West Way and that high speed quad, they could really spread out the crowds. Sad to see the best area of the mountain go to waste. Also, F the North side.
IMHO if Vail really really wanted to make Hunter a special place more than just a weekend drive for Jersey, the City and Long Island it should cut a decent path down West Way which is starting to have small trees overgrow it, install reliable snowmaking on West Way and Annapura and use it. You may need some fencing or contouring on West Way but once it's done it's done and the lift is already there. This would make Hunter an incredible mountain and the rival to many Vermont places. Anyone with a vision could see this and it would pay back the cost quickly, It is such a waste having a full detachable lift just servicing Clairs [when you can get it opened] and Way-out ,which always feels like a connector trail even if it is a decent run. It's like operating an airport with half to the runways closed. This would relieve the pressure on the front lifts and trails and be a great adjunct to the North Side, You'd catch a lot of skiers who normally would drive to Vermont or Gore and Whiteface. Live up to that "Vision" that Vail likes to brag about.
you may be right, don't know but even from a selfish perspective this would be a win for Vail, once the trails are contoured on WestWay and real snowmaking installed , there and Annapura, they'd have almost a resort of a mountain [ok I hear the scoffing] but it sure would be more profitable, I have spoken to many skiers who will take the extra two hours to get to Gore/Whiteface or Vermont for the extra terrain and lack of crowds, if the West side was really developed they would poach a fair amount of these skiers without overloading the rest of the mountain. If the detachable lift wasn't already in place I could see not investing , but as it is the West Side of Hunter is a wasted asset, depended on a very inconsistent snow pattern. Any smart corporation knows that wasting an asset is poor business.
I have been skiing at hunter since 78
Not much on the west side has changed
Aside from the lift